____________
# Relaxed crystal structures (computed, from a machine-learned potential, ±1.5 kcal/mol per atom)

### CoNiSb6
Space group C2/m (No. 12), 32 atoms in the conventional cell
Cell: a = 12.792 Å, b = 9.066 Å, c = 9.063 Å, β = 134.88 °
Co ×4 at 0.7500 0.2500 0.0000; neighbours 6 Sb at 2.52 Å
Ni ×4 at 0.7500 0.7500 0.5000; neighbours 6 Sb at 2.55 Å
Sb ×4 at 0.8335 0.5000 0.9918; neighbours 2 Co at 2.53 Å, 2 Sb at 2.87–2.97 Å
Sb ×4 at 0.3387 0.0000 0.6807; neighbours 2 Ni at 2.55 Å, 2 Sb at 2.87–2.97 Å
Sb ×8 at 0.4982 0.6582 0.1621; neighbours 1 Co at 2.52 Å, 1 Ni at 2.55 Å, 2 Sb at 2.87–2.97 Å
Sb ×8 at 0.8418 0.6640 0.3395; neighbours 1 Co at 2.52 Å, 1 Ni at 2.55 Å, 2 Sb at 2.87–2.97 Å
Volume 186.2 Å³ per formula unit, formation energy -36 kcal/mol

### U2Rh2Sn
Space group P4/mbm (No. 127), 10 atoms in the conventional cell
Cell: a = 7.482 Å, c = 3.653 Å
U ×4 at 0.3282 0.1718 0.5000; neighbours 6 Rh at 2.75–2.94 Å, 4 Sn at 3.32 Å, 7 U at 3.64–3.92 Å
Sn ×2 at 0.0000 0.0000 0.0000; neighbours 4 Rh at 2.92 Å, 8 U at 3.32 Å
Rh ×4 at 0.6341 0.1341 0.0000; neighbours 6 U at 2.75–2.94 Å, 1 Rh at 2.84 Å, 2 Sn at 2.92 Å
Volume 102.2 Å³ per formula unit, formation energy -73 kcal/mol

### YW2Rh
Space group Fm-3m (No. 225), 16 atoms in the conventional cell
Cell: a = 6.472 Å
Y ×4 at 0.5000 0.5000 0.0000; neighbours 8 W at 2.80 Å, 6 Rh at 3.24 Å, 12 Y at 4.58 Å
Rh ×4 at 0.0000 0.0000 0.5000; neighbours 8 W at 2.80 Å, 6 Y at 3.24 Å
W ×8 at 0.7500 0.7500 0.2500; neighbours 4 Rh at 2.80 Å, 4 Y at 2.80 Å, 6 W at 3.24 Å
Volume 67.8 Å³ per formula unit, formation energy 63 kcal/mol

### KBaSbSe3
Space group P2_1/c (No. 14), 24 atoms in the conventional cell
Cell: a = 9.338 Å, b = 9.189 Å, c = 9.294 Å, β = 108.47 °
K ×4 at 0.4154 0.0931 0.2940; neighbours 7 Se at 3.29–3.75 Å
Ba ×4 at 0.0838 0.7131 0.0371; neighbours 8 Se at 3.27–3.55 Å
Sb ×4 at 0.2488 0.4537 0.3763; neighbours 3 Se at 2.54–2.60 Å
Se ×4 at 0.6409 0.2095 0.0970; neighbours 1 Sb at 2.55 Å, 2 Ba at 3.27–3.55 Å, 3 K at 3.37–3.75 Å
Se ×4 at 0.0374 0.0167 0.2229; neighbours 1 Sb at 2.60 Å, 4 Ba at 3.33–3.52 Å, 1 K at 3.45 Å
Se ×4 at 0.2713 0.3958 0.1175; neighbours 1 Sb at 2.54 Å, 3 K at 3.29–3.66 Å, 2 Ba at 3.32–3.36 Å
Volume 189.1 Å³ per formula unit, formation energy -185 kcal/mol

### Na3ZnLaP2SO12
Space group Cc (No. 9), 80 atoms in the conventional cell
Cell: a = 15.911 Å, b = 9.151 Å, c = 8.499 Å, β = 118.70 °
Na ×4 at 0.8111 0.5824 0.1410; neighbours 8 O at 2.32–2.93 Å
Na ×4 at 0.2072 0.6053 0.2720; neighbours 6 O at 2.17–2.57 Å
Na ×4 at 0.8014 0.7584 0.5163; neighbours 6 O at 2.30–2.72 Å
La ×4 at 0.0711 0.2683 0.0284; neighbours 8 O at 2.27–3.03 Å
Zn ×4 at 0.9266 0.8250 0.9507; neighbours 4 O at 1.93–2.01 Å
P ×4 at 0.0046 0.4304 0.3446; neighbours 4 O at 1.52–1.56 Å
P ×4 at 0.8357 0.8938 0.2212; neighbours 4 O at 1.52–1.54 Å
S ×4 at 0.1497 0.9186 0.2019; neighbours 4 O at 1.45–1.49 Å
O ×4 at 0.9757 0.5805 0.2524; neighbours 1 P at 1.54 Å, 1 Na at 2.32 Å, 1 La at 2.51 Å
O ×4 at 0.0470 0.9445 0.0699; neighbours 1 S at 1.49 Å, 1 Zn at 2.01 Å, 1 La at 3.03 Å
O ×4 at 0.8413 0.8357 0.0562; neighbours 1 P at 1.54 Å, 1 Zn at 1.96 Å, 2 Na at 2.39–2.54 Å
O ×4 at 0.0759 0.5356 0.0393; neighbours 1 P at 1.52 Å, 1 Na at 2.17 Å, 1 La at 2.45 Å
O ×4 at 0.9101 0.1789 0.8936; neighbours 1 P at 1.52 Å, 1 La at 2.39 Å, 2 Na at 2.48–2.93 Å
O ×4 at 0.1557 0.1560 0.8617; neighbours 1 S at 1.48 Å, 2 Na at 2.56 Å, 1 La at 2.59 Å
____________

How many lines before this contain "energy"?

4